We are the pivotal stepping stone, bridging the gap from hobbyist to seasoned professional.

At SIA we are dedicated to elevating standards and reshaping the future of the entertainment industry,
ensuring every professional receives the respect and recognition they deserve.


Welcome to Stars in Action (SIA), a pioneering corporation aiming to revolutionize the entertainment world as we know it!

Have you ever wondered why so many gifted professionals, passionate about the arts, find themselves chasing shadows, compromising dreams, or changing careers? At SIA, that's the precise issue we aim to change.

Our mission is simple yet profound: Transforming the Entertainment Industry.

No more tales of musicians turned bankers, screenwriters turned salespeople, or actors shifting cities. At SIA, your passion doesn't remain a side-hustle, it becomes the main event.

Talent Development

Description: SIA offers training programs and workshops to hone members' skills to industry standards.

Why It Matters: Continuous learning ensures our members excel in a dynamic entertainment landscape.

Community Collaboration

Description: SIA fosters a space where members can network, share ideas, and collaborate on projects.

Why It Matters: Collaboration amplifies innovation, opportunity, and the quality of outputs.

Production Excellence

SIA delivers unique and powerful productions to business clients, harnessing the creativity and passion of our member pool.

Why It Matters: Our high-quality productions, powered by dreamers, redefine the industry standard and captivate audiences.

Securing Funding

Description: SIA actively sources sponsorships and investments for large-scale productions.

Why It Matters: Adequate funding ensures quality productions and professional growth for our members.

Distribution & Exposure

We actively collaborate with distribution platforms, maximizing the potential for our members' productions to be seen and shared.

Why It Matters: Ensuring content reaches audiences enhances its impact, amplifies our creators' voices,

Awards & Rewards

Description: Recognizing excellence, we celebrate our members' achievements, offering both tangible rewards and industry recognition.

Why It Matters: Acknowledgement fuels motivation, fosters growth, and propels careers forward in the entertainment sector.

Our Founder

Raiza Rangl concieved, founded, and built Stars In Action in order to provide exactly the services she herself wanted but for which she found no supplier: mentoring, teaching, and hands-on-practice of the skills and knowledge needed by the Film and Music industry.

~~~
Reactions of solids, 0 K (calculated, from a machine-learned potential)

As2O3 + PbO ⟶ PbAs2O4   -0.46 ± 0.12 eV
2 AlCl3 + CoCl2 ⟶ CoAl2Cl8   0.13 ± 0.08 eV
2 B2O3 + Er2O3 ⟶ Er2B4O9   -1.83 ± 0.2 eV
2 GeS2 + K2S ⟶ K2Ge2S5   -1.90 ± 0.2 eV
2 Sb2S3 + Rb2S ⟶ Rb2Sb4S7   -1.64 ± 0.3 eV
CuO + Pr2O3 ⟶ CuPr2O4   -0.41 ± 0.12 eV
2 SiO2 + H2O ⟶ H2Si2O5   0.26 ± 0.3 eV
Ga2Se3 + 2 CdSe ⟶ Cd2Ga2Se5   -0.16 ± 0.3 eV
2 BaS + MnS ⟶ Ba2MnS3   -0.21 ± 0.14 eV
3 RbBr + 2 GeBr2 ⟶ Rb3Ge2Br7   -0.54 ± 0.09 eV
~~~
(end of the data)

To find out more, visit Raiza's web page.


Contact [email protected] if you are interested in becoming a sponsor. Or, contact us here!




© Copyright 2025. Raiza Rangl (Stars in Action). All Rights Reserved.